Beckymarie - I forgot to say thank you. Thank you!
You’re welcome.Yeah, I agree with you. It does seem heretic. And yet - I’m not trying to beat a dead horse here, bear with me - it’s not really proof, is it? What was written there could mean a number of things.
“Pharisees” could be referring to lay people (or priests) who don’t like Holy Love. Not necessarily bishops. But, I agree, they could have put it much more clearly.
Oh I dunno …
That sounds like a new way to sell this old lie:Hi all,
The page is interrupted here by calculated results:
=====
Enthalpies of isomers of C13H15N (calculated, gas phase, 298.15 K, ±1 kJ/mol)

| isomer | ΔH relative to the lowest isomer listed (kJ/mol) |
| --- | --- |
| N#C[C@H]1CC[C@@H](Cc2ccccc2)C1 | 0.0 |
| N#C[C@H]1CC[C@H](Cc2ccccc2)C1 | 1.5 |
=====
This has me concerned. This message was given on June 14, 2008.
“Secretness is not of God, but of the spirit of darkness…”
How do you explain the secrets given to visionaries in Medjugorje and the Fatima secrets? I am puzzled by this.![]()
July 9, 2008
“I am your Jesus, born Incarnate.”
“Please understand that Satan is not so complex an enemy as you think. He always opposes the truth–any morsel of the truth. Since Holy Love is the Foundation of Truth, the enemy zeros in on Holy Love in the heart.”
What follows is numbers from a calculation that someone left in the text.
Deprotonation enthalpies, computed (isolated molecules, 298.15 K, from a machine-learned potential, ±0.03 eV):

CC(CCO)Oc1[nH]nc(F)c1C(F)(F)F

| ion formed | atom | deprotonation enthalpy (eV) |
| --- | --- | --- |
| CC(CCO)Oc1[n-]nc(F)c1C(F)(F)F | N | 14.394 |

CC(CCO)c1[nH]ncc1C(=O)O

| ion formed | atom | deprotonation enthalpy (eV) |
| --- | --- | --- |
| CC(CCO)c1[nH]ncc1C(=O)[O-] | O | 14.377 |
| CC(CCO)c1[n-]ncc1C(=O)O | N | 14.531 |

CC(CCO)c1c[nH]c(C#Cc2cncnn2)n1

| ion formed | atom | deprotonation enthalpy (eV) |
| --- | --- | --- |
| CC(CCO)c1c[n-]c(C#Cc2cncnn2)n1 | N | 14.149 |
| CC(CC[O-])c1c[nH]c(C#Cc2cncnn2)n1 | O | 15.844 |

CC(CCl)n1cc(N)c(C=CF)n1

| ion formed | atom | deprotonation enthalpy (eV) |
| --- | --- | --- |
| CC(CCl)n1cc([NH-])c(C=CF)n1 | N | 15.637 |

CC(CF)(CS(N)(=O)=O)n1nnnc1[N+](=O)[O-]

| ion formed | atom | deprotonation enthalpy (eV) |
| --- | --- | --- |
| CC(CF)(CS([NH-])(=O)=O)n1nnnc1[N+](=O)[O-] | N | 14.195 |
| CC([CH-]S(N)(=O)=O)(CF)n1nnnc1[N+](=O)[O-] | C | 14.682 |

CC(CF)c1cccc(N)c1

| ion formed | atom | deprotonation enthalpy (eV) |
| --- | --- | --- |
| CC(CF)c1cccc([NH-])c1 | N | 15.723 |

* * *

## Computed conformers (isolated molecules, atoms numbered as in the SMILES, hydrogens last, ±0.004 eV)

### C=C[C@H](OC/C=C\[C@H]1CO1)[N+](=O)[O-]

conformer: shape | ΔE (eV)
- 1: C1-C2-C3-O4 -5°; C2-C3-O4-C5 166°; C3-O4-C5-C6 -68°; O4-C5-C6-C7 115°; C6-C7-C8-C9 -94° | 0.000
- 2: C1-C2-C3-O4 -4°; C2-C3-O4-C5 168°; C3-O4-C5-C6 -68°; O4-C5-C6-C7 120°; C6-C7-C8-C9 147° | 0.015
- 3: C1-C2-C3-O4 -137°; C2-C3-O4-C5 172°; C3-O4-C5-C6 -177°; O4-C5-C6-C7 -76°; C6-C7-C8-C9 147° | 0.045
- 4: C1-C2-C3-O4 -5°; C2-C3-O4-C5 156°; C3-O4-C5-C6 69°; O4-C5-C6-C7 -102°; C6-C7-C8-C9 -83° | 0.051

### C=C[C@H](OC/C=C\[C@@H]1CO1)[N+](=O)[O-]

- 1: C1-C2-C3-O4 -4°; C2-C3-O4-C5 157°; C3-O4-C5-C6 72°; O4-C5-C6-C7 -117°; C6-C7-C8-C9 98° | 0.000
- 2: C1-C2-C3-O4 -136°; C2-C3-O4-C5 177°; C3-O4-C5-C6 -60°; O4-C5-C6-C7 109°; C6-C7-C8-C9 -141° | 0.025
- 3: C1-C2-C3-O4 -4°; C2-C3-O4-C5 167°; C3-O4-C5-C6 176°; O4-C5-C6-C7 -128°; C6-C7-C8-C9 55° | 0.071
- 4: C1-C2-C3-O4 -140°; C2-C3-O4-C5 171°; C3-O4-C5-C6 172°; O4-C5-C6-C7 -130°; C6-C7-C8-C9 56° | 0.092
- 5: C1-C2-C3-O4 -4°; C2-C3-O4-C5 167°; C3-O4-C5-C6 -68°; O4-C5-C6-C7 -41°; C6-C7-C8-C9 -68° | 0.159

### C=C[C@H](OC/C=C/C=O)Oc1ccccc1

- 1: C1-C2-C3-O4 128°; C2-C3-O4-C5 -64°; C3-O4-C5-C6 127°; O4-C5-C6-C7 -5°; C6-C7-C8-O9 178° | 0.000
- 2: C1-C2-C3-O4 133°; C2-C3-O4-C5 -66°; C3-O4-C5-C6 176°; O4-C5-C6-C7 -134°; C6-C7-C8-O9 179° | 0.012
- 3: C1-C2-C3-O4 -99°; C2-C3-O4-C5 -57°; C3-O4-C5-C6 -168°; O4-C5-C6-C7 2°; C6-C7-C8-O9 180° | 0.015
- 4: C1-C2-C3-O4 -20°; C2-C3-O4-C5 -67°; C3-O4-C5-C6 -107°; O4-C5-C6-C7 -128°; C6-C7-C8-O9 178° | 0.022
Back to the text.
“If you are living the commandments of love, you must realize that you are the enemy of evil. Therefore, the battle lines have been drawn. However, My Mother’s arsenal of grace is far more powerful than Satan’s pomp. In humility, we will defeat him; with love, we will chain him.”
“Be at peace.”
July 10, 2008
“I am your Jesus, born Incarnate.” “I tell you solemnly that those who think they have the truth, but oppose Holy Love, have been tricked by Satan. Holy Love is the path of truth, the journey into the Flame of Love, the embodiment of the 10 Commandments, the way to personal holiness, and even sanctification.”
“Think, then, what you oppose and whom you oppose. Do not be so caught up in intellectual pride to believe that you have all the answers without Holy Love. This message is salvific–simple, yet complex. I proclaimed this very message when I was amongst you.”
“Do not think foolishly that because I come for all people, all nations, you are too good to be amongst such as these. Your Lord and Savior calls you. Respond!”
The organization’s Web site, at www.holylove.org, offers testimonials, an archive of Sweeney-Kyle’s messages and a history of the organization that “documents the Ministry’s struggles and the unwarranted attacks, untruths and calumnies by Diocesan officials of Cleveland.”
It’s clear the organization remains at odds with the Catholic Church. The ministry sought approval of Sweeney-Kyle’s messages through official channels for several years, but the Catholic diocese issued a statement urging extreme caution in 1999. Holy Love Ministries reacted by claiming to take an ecumenical approach, but rails against the church in many of its printed materials.
The Rev. Ralph Wiatrowski, chancellor of the diocese, says his concerns have only grown more serious.
Unrelated to the piece above, calculated results:
'''
# Calculated enthalpies of isomers (gas phase, 298.15 K)

## C8H16N2OS (±0.5 kcal/mol)

| isomer | enthalpy above the lowest of these (kcal/mol) |
| --- | --- |
| CS[C@H]1N[C@@H]2OCCCC[C@@]21N | 36.0 |
| CC(=O)CNC(=S)NC(C)(C)C | 0.4 |
| CS[C@H](N)C(=O)NC1CCCC1 | 0.0 |
| CSC1CCN(NC(C)=O)CC1 | 21.4 |
| CS[C@H]1C[C@@H](/C=N/O)CCCN1 | 53.7 |

## C6H8S (±0.17 kcal/mol)

| isomer | enthalpy above the lowest of these (kcal/mol) |
| --- | --- |
| CC#C[C@H]1C[C@H]1S | 0.9 |
| CC#C[C@H]1C[C@@H]1S | 0.0 |

## C4H6O2S (±0.3 kcal/mol)

| isomer | enthalpy above the lowest of these (kcal/mol) |
| --- | --- |
| O=CCSCC=O | 24.5 |
| C[S@](=O)[C@@H]1CC1=O | 64.3 |
| CCC(=O)C(=O)S | 7.1 |
| O=CCCC(=O)S | 9.1 |
| COC(=S)CC=O | 26.0 |
| O=C1CC[C@H](S)O1 | 0.0 |
| O=CC(C=O)CS | 23.0 |

## C9H9BrN2O2 (±0.2 kcal/mol)

| isomer | enthalpy above the lowest of these (kcal/mol) |
| --- | --- |
| C/N=C(\Br)Cc1ccc([N+](=O)[O-])cc1 | 0.0 |
| C/N=C(/Br)Cc1ccc([N+](=O)[O-])cc1 | 6.5 |

## C10H14O4 (±0.2 kcal/mol)

| isomer | enthalpy above the lowest of these (kcal/mol) |
| --- | --- |
| C=C[C@H](CC(=O)O)O/C=C/CC(C)=O | 1.4 |
| C=C[C@H](CC(=O)O)O/C=C\CC(C)=O | 0.0 |

## C5H6FNO2 (±0.19 kcal/mol)

| isomer | enthalpy above the lowest of these (kcal/mol) |
| --- | --- |
| O=C1N[C@H]([C@H]2CO2)[C@H]1F | 0.1 |
| O=C1N[C@H]([C@@H]2CO2)[C@H]1F | 0.3 |
| O=C1N[C@H]([C@H]2CO2)[C@@H]1F | 0.0 |
| O=C1N[C@H]([C@@H]2CO2)[C@@H]1F | 0.3 |

## C9H9F2NO2 (±0.6 kcal/mol)

| isomer | enthalpy above the lowest of these (kcal/mol) |
| --- | --- |
| O=C(O)N(Cc1ccccc1)C(F)F | 0.0 |
| O=C(O)[C@H](Nc1ccccc1)C(F)F | 10.6 |
| O=C(O)[C@H](NC(F)F)c1ccccc1 | 5.4 |

## C10H12O3 (±0.2 kcal/mol)

| isomer | enthalpy above the lowest of these (kcal/mol) |
| --- | --- |
| C=C/C=C(\C(=O)OC)C(=O)C1CC1 | 0.4 |
| C=C/C=C(/C(=O)OC)C(=O)C1CC1 | 0.0 |
'''
The piece goes on here.
campus.udayton.edu/mary/news05/20051123.html“Private revelations, like Lourdes, underline what we know to be true–prayer and penance. But these ‘messages’ are getting more complex, elaborate and contrary to the teachings of the church. What’s disturbing is they are self-authenticating. They are said to be true because ‘Mary told me.’ We don’t want to discourage anyone from praying by any means, but we want them to stick with what we know to be true: Scripture, the teaching of the church and the celebration of the Mass.”